
Primal Training

For the next 60 days, we’ll be doing a Primal Training program. This is a minimalist program that’ll bring us back to the basics. We’ll do just enough to improve our power, strength, and conditioning, with no extra fluff. It’s all about maximizing efficiency! These workouts will be short but to the point. There will be a lot of repetition, however, and as monotonous as it may feel, trust me that this is necessary in order to progress. Give each one of these simple workouts all of your effort, remain consistent about showing up, and you’ll see great improvements when we re-test Simple & Sinister at the end of the program!

Primal Nutrition

We’re also going back to the basics with the nutrition recommendations. Over the course of the next 60 days, these are your weekly guidelines:

  • 4 low carb days (100g or less of total carbs, shoot for 30g fiber)

What follows is simulation data that someone left in the article.
____________
Crystal structures (calculated, ±0.03 eV per atom)

LiSrCoF6
Space group P2_1/c (No. 14), 36 atoms in the conventional cell
Cell: a = 5.268 Å, b = 8.610 Å, c = 10.150 Å, β = 92.81 °
Sr ×4 at 0.7492 0.7002 0.9974
Li ×4 at 0.7949 0.0811 0.2419
Co ×4 at 0.2929 0.9173 0.2407
F ×4 at 0.8906 0.2691 0.3608
F ×4 at 0.6190 0.2562 0.6489
F ×4 at 0.4098 0.0953 0.8558
F ×4 at 0.0242 0.9588 0.3629
F ×4 at 0.1345 0.4151 0.6499
F ×4 at 0.5120 0.0367 0.3628
Volume 115.0 Å³ per formula unit, formation energy -27.53 eV per formula unit

LiCoTiF6
Space group P321 (No. 150), 27 atoms in the conventional cell
Cell: a = 8.694 Å, c = 4.536 Å
Li ×3 at 0.6956 0.0000 0.5000
Ti ×3 at 0.3523 0.0000 0.0000
Co ×1 at 0.0000 0.0000 0.0000
Co ×2 at 0.3333 0.6667 0.4874
F ×6 at 0.1072 0.5681 0.2540
F ×6 at 0.1049 0.2299 0.2309
F ×6 at 0.4434 0.2038 0.2591
Volume 99.0 Å³ per formula unit, formation energy -27.73 eV per formula unit
Same arrangement of atoms: NaMnFeF6, NaMnCrF6, LiZnInF6, LiFeTiF6

---

Crystal structures (±3 kJ/mol per atom)

### MgCoF5
Space group P2_1/c (No. 14), 28 atoms in the conventional cell
Cell: a = 5.016 Å, b = 9.448 Å, c = 7.298 Å, β = 109.31 °
Mg ×4 at 0.5242 0.0141 0.2271; neighbours 6 F at 1.93–2.16 Å
Co ×4 at 0.1058 0.7594 0.3762; neighbours 6 F at 1.82–1.99 Å
F ×4 at 0.4110 0.8834 0.3948; neighbours 1 Co at 1.90 Å, 1 Mg at 1.95 Å
F ×4 at 0.3573 0.6082 0.4911; neighbours 1 Co at 1.91 Å, 2 Mg at 2.01–2.07 Å
F ×4 at 0.1342 0.4041 0.2302; neighbours 1 Co at 1.82 Å, 1 Mg at 1.94 Å
F ×4 at 0.2051 0.1409 0.1608; neighbours 1 Co at 1.87 Å, 1 Mg at 1.93 Å
F ×4 at 0.1707 0.6772 0.1436; neighbours 2 Co at 1.96–1.99 Å, 1 Mg at 2.16 Å
Volume 81.6 Å³ per formula unit, formation energy -1880 kJ/mol

---

### MgCoF5
Space group C2/c (No. 15), 28 atoms in the conventional cell
Cell: a = 8.349 Å, b = 6.066 Å, c = 7.270 Å, β = 116.24 °
Mg ×4 at 0.5000 0.0310 0.7500; neighbours 7 F at 1.94–2.45 Å
Co ×4 at 0.0000 0.0000 0.5000; neighbours 6 F at 1.82–1.97 Å
F ×4 at 0.5000 0.6236 0.2500; neighbours 2 Co at 1.97 Å, 1 Mg at 2.10 Å
F ×8 at 0.7416 0.4629 0.1328; neighbours 1 Co at 1.82 Å, 1 Mg at 1.94 Å
F ×8 at 0.0229 0.6935 0.4547; neighbours 1 Co at 1.91 Å, 2 Mg at 1.96–2.45 Å
Volume 82.6 Å³ per formula unit, formation energy -1888 kJ/mol

---

### MgCo6O7F5
Space group P1 (No. 1), 19 atoms in the conventional cell
Cell: a = 5.092 Å, b = 5.515 Å, c = 8.466 Å, α = 87.48 °, β = 87.11 °, γ = 71.10 °
Mg ×1 at 0.4967 0.9944 0.6752; neighbours 3 F at 1.99–2.03 Å, 3 O at 2.02 Å
Co ×1 at 0.0170 0.0096 0.9956; neighbours 3 O at 1.78–1.91 Å, 3 F at 1.86–2.26 Å
Co ×1 at 0.9988 0.9955 0.6726; neighbours 3 O at 1.81–1.91 Å, 3 F at 1.86–1.93 Å
Co ×1 at 0.0157 0.0098 0.3302; neighbours 2 O at 1.93 Å, 4 F at 1.96–2.14 Å
Co ×1 at 0.4953 0.4916 0.8394; neighbours 4 O at 1.80–1.88 Å
Co ×1 at 0.4922 0.4905 0.1689; neighbours 4 O at 1.83–1.86 Å
Co ×1 at 0.5026 0.4994 0.4964; neighbours 4 O at 1.79–1.90 Å
O ×1 at 0.1569 0.1241 0.8214; neighbours 2 Co at 1.78–1.81 Å, 1 Mg at 2.02 Å
O ×1 at 0.3308 0.7070 0.6683; neighbours 3 Co at 1.88–1.91 Å, 1 Mg at 2.03 Å
O ×1 at 0.3124 0.6906 0.9993; neighbours 3 Co at 1.80–1.91 Å
O ×1 at 0.3183 0.6898 0.3354; neighbours 3 Co at 1.79–1.93 Å
O ×1 at 0.6869 0.3087 0.3356; neighbours 3 Co at 1.79–1.93 Å
O ×1 at 0.6873 0.3010 0.9993; neighbours 3 Co at 1.80–1.91 Å
O ×1 at 0.6637 0.2809 0.6699; neighbours 3 Co at 1.88–1.91 Å, 1 Mg at 2.02 Å
F ×1 at 0.1879 0.1624 0.1575; neighbours 2 Co at 1.96–2.01 Å
____________

  • 1 high carb day (100-200g of total carbs, shoot for 30g fiber)

-- numbers from a calculation --
+++
Relaxed crystal structures (computed, from a machine-learned potential, ±3 kJ/mol per atom)

### KGaTe2
Space group C2/c (No. 15), 64 atoms in the conventional cell
Cell: a = 11.715 Å, b = 11.721 Å, c = 16.419 Å, β = 100.23 °
K ×8 at 0.7830 0.5627 0.3829
K ×8 at 0.9654 0.8136 0.1087
Ga ×8 at 0.1460 0.4366 0.3373
Ga ×8 at 0.1018 0.1886 0.1617
Te ×8 at 0.0473 0.3132 0.4374
Te ×8 at 0.2622 0.3125 0.2495
Te ×8 at 0.7034 0.5616 0.0637
Te ×4 at 0.0000 0.0507 0.2500
Te ×4 at 0.0000 0.5752 0.2500
Volume 138.7 Å³ per formula unit, formation energy -319 kJ/mol

---

### KGaTe2
Space group I-42d (No. 122), 16 atoms in the conventional cell
Cell: a = 7.815 Å, c = 9.076 Å
K ×4 at 0.5000 0.5000 0.5000
Ga ×4 at 0.0000 0.0000 0.5000
Te ×8 at 0.2500 0.1676 0.3750
Volume 138.6 Å³ per formula unit, formation energy -303 kJ/mol

---

### K3GaTe3
Space group P2_1/c (No. 14), 28 atoms in the conventional cell
Cell: a = 8.542 Å, b = 13.527 Å, c = 11.110 Å, β = 127.37 °
K ×4 at 0.6667 0.9015 0.3982
K ×4 at 0.8743 0.1862 0.5851
K ×4 at 0.6403 0.6116 0.4753
Ga ×4 at 0.9355 0.9335 0.8339
Te ×4 at 0.8330 0.3898 0.3680
Te ×4 at 0.6438 0.6906 0.1837
Te ×4 at 0.1364 0.5590 0.2305
Volume 255.1 Å³ per formula unit, formation energy -692 kJ/mol

-----

# Numbers of S neighbours of Mg, 698 sites with S alone (calculated)

neighbours  share
2           3%
3           2%
4           64%
5           4%
6           26%
other       1%


# Numbers of Se neighbours of Mg, 168 sites with Se alone

| neighbours | share |
| --- | --- |
| 4 | 43% |
| 6 | 39% |
| 2 | 10% |
| 5 | 7% |
| other | 2% |


# Numbers of Br neighbours of Mn, 20 sites with Br alone

| neighbours | share |
| --- | --- |
| 4 | 20% |
| 6 | 80% |


# Numbers of Cl neighbours of Mn, 53 sites with Cl alone

neighbours: 6, 4, other
share: 94%, 4%, 2%


# Numbers of S neighbours of Mn, 351 sites with S alone

neighbours	share
4	27%
5	3%
6	69%
other	1%


# Numbers of Te neighbours of Mn, 48 sites with Te alone

neighbours,share
4,67%
6,33%
+++

  • 2 modified fasting days (women= 500 calories, men =600 calories)

That’s it. No need to track everything- just pay attention to your carb intake, and on those modified fasting days, count your total calories.

As far as what types of foods you should be eating, stick with foods as close to how they appear in nature as possible. Potatoes are great, potato chips aren’t. A bowl of oatmeal works, but oatmeal raisin cookies… not so much. On your non-fasting days, be sure to include a good source of protein at every meal (at least 3x daily), along with as many veggies as you can get in. There aren’t any food groups that are off limits, but focus on high quality, nutrient dense foods across the board. Avoid packaged snack foods and go for fruit, nuts, seeds, etc, if you need a little something to eat between meals.

On your modified fasting days, continue to stick with high quality, nutrient dense foods, but get in those calories however you prefer. You can divide the calories up into several snacks, or save them all for one decent meal. Just keep in mind that fruits and veggies will be the lowest calorie foods, so you’ll get more “bulk” in your belly by focusing on those.



10/10 bird dogs
5 pushup to downdog
5/5 BU press
5/5 bent over rows


1-2-3-4-1-2-3-4 double push press

1-2-3-4-1-2-3-4 HSPU

1-2-3-4-1-2-3-4 pull-up

15s-30s-45s-60s farmer carry

Do one push press, then set the kettlebells down.  Rest as needed, then perform a set of 2.  Rest, then do 3, etc.  Go as heavy as possible and rest as needed between each set to maintain maximum strength.  After completing both 1-4 ladders of push presses, move to HSPU and repeat the cycle.


2-4-6-8-10 swings
1-2-3-4-5 GSQ

Do 2 swings, 1 GSQ, 4 swings, 2 GSQ, etc.  Don’t set the KB down until you complete the full set.  Rest as needed between sets.

Next comes simulation data. The page continues afterwards.
/*
# Isostructural Mg14ECr, E = V, Mn, Ni and Cu, P-6m2 (No. 187) (computed, machine-learned potential, ±1.2 kcal/mol per atom)

Mg14VCr: a 6.279 Å; c 10.047 Å; E–Mg distance 3.05 Å; energy of formation 52 kcal/mol. Mg14MnCr: a 6.287 Å; c 10.067 Å; E–Mg distance 3.08 Å; energy of formation 33 kcal/mol. Mg14NiCr: a 6.225 Å; c 9.896 Å; E–Mg distance 2.94 Å; energy of formation 31 kcal/mol. Mg14CuCr: a 6.251 Å; c 9.959 Å; E–Mg distance 3.00 Å; energy of formation 30 kcal/mol.

---

# Mg3Cr polymorphs (±7 meV/atom)

a) P6_3/mmc, 81.7 Å³ per formula unit, energy above the lowest 0 meV/atom; a = 6.169 Å, c = 4.957 Å
   Mg (0.341, 0.170, 0.750): 8 Mg at 3.01–3.15 Å, 4 Cr at 3.03–3.08 Å
   Cr (0.333, 0.667, 0.750): 12 Mg at 3.03–3.08 Å
b) I4/mmm, 81.5 Å³ per formula unit, energy above the lowest 6 meV/atom; a = 4.350 Å, c = 8.614 Å
   Mg (0.000, 0.000, 0.500): 8 Mg at 3.06 Å, 4 Cr at 3.08 Å
   Mg (0.500, 0.000, 0.750): 4 Cr at 3.06 Å, 8 Mg at 3.06–3.08 Å
   Cr (0.000, 0.000, 0.000): 12 Mg at 3.06–3.08 Å
c) Pmm2, 82.2 Å³ per formula unit, energy above the lowest 15 meV/atom; a = 3.098 Å, b = 4.951 Å, c = 5.357 Å
   Mg (0.000, 0.500, 0.665): 8 Mg at 3.07–3.10 Å, 4 Cr at 3.09–3.10 Å
   Mg (0.000, 0.000, 0.326): 8 Mg at 3.02–3.17 Å, 4 Cr at 3.04 Å
   Mg (0.500, 0.000, 0.843): 10 Mg at 3.02–3.17 Å, 2 Cr at 3.02 Å
   Cr (0.500, 0.500, 0.166): 10 Mg at 3.02–3.10 Å, 2 Cr at 3.10 Å
*/



Roll and stretch  
